Full name: [incomprehensible eldritch warbling]
Nickname(s): triangle (by Tally)
Pronouns: he / they
Species: eldritch... thing...?
Birthday: January 1st
Tagline title: the (mostly-incomprehensible) eldritch abomination
What's his deal?
Once upon a time, in the midst of a pitch-black void outside of spacetime, there lived an eldritch abomination, a horrifying entity whose very existence alone distorts the fabric of reality, whose endless power and might is capable of inducing mortal human insanity with just a thought. And then... this horrible, EVIL entity found its way into our world, its reign of terror and doom just starting.
Such a fascinating entity - can you believe he distorts your perception whenever you simply look at him? And not to mention how his form seems to oscillate between tangible and intangible, or how the completion of his marvelous summoning sigil brings those tremors that seem to originate from the very concept of your self...
Crystal structure (calculated, machine-learned potential, ±0.05 eV per atom)

### ZnGeP2
Space group P-4m2 (No. 115), 4 atoms in the conventional cell
Cell: a = 3.793 Å, c = 5.510 Å
Zn ×1 at 0.0000 0.0000 0.0000; neighbours 4 P at 2.34 Å
Ge ×1 at 0.5000 0.5000 0.5000; neighbours 4 P at 2.34 Å
P ×2 at 0.0000 0.5000 0.2499; neighbours 2 Zn at 2.34 Å, 2 Ge at 2.34 Å
Volume 79.3 Å³ per formula unit, formation energy -0.96 eV per formula unit
Same arrangement of atoms: CdSnAs2, AgGaTe2, ZnHgTe2, CuFeS2


Crystal structure (±0.03 eV/atom)

Pb2GeS4
Space group I-42d (No. 122), 112 atoms in the conventional cell
Cell: a = 13.978 Å, c = 14.269 Å
Ge ×16 at 0.2230 0.4765 0.5951; neighbours 4 S at 2.20–2.24 Å
Pb ×8 at 0.5000 0.0000 0.8879; neighbours 8 S at 2.82–3.47 Å
Pb ×8 at 0.2500 0.5139 0.8750; neighbours 8 S at 2.81–3.57 Å
Pb ×8 at 0.2500 0.8362 0.8750; neighbours 6 S at 2.94–3.05 Å
Pb ×8 at 0.7500 0.7353 0.3750; neighbours 8 S at 2.83–3.44 Å
S ×16 at 0.3140 0.5655 0.6904; neighbours 1 Ge at 2.24 Å, 3 Pb at 2.83–2.87 Å
S ×16 at 0.1232 0.5757 0.5262; neighbours 1 Ge at 2.20 Å, 4 Pb at 2.82–3.44 Å
S ×16 at 0.8657 0.1644 0.4393; neighbours 1 Ge at 2.21 Å, 4 Pb at 2.81–3.57 Å
S ×16 at 0.8230 0.5898 0.2576; neighbours 1 Ge at 2.23 Å, 4 Pb at 2.83–3.47 Å
Volume 174.2 Å³ per formula unit, formation energy -0.483 eV/atom

* * *

## Crystal structure (calculated, ±1.5 kcal/mol per atom)

### PuH4CP2O7
Space group P-1 (No. 2), 60 atoms in the conventional cell
Cell: a = 8.632 Å, b = 8.681 Å, c = 9.521 Å, α = 71.19 °, β = 72.55 °, γ = 82.73 °
Pu ×2 at 0.6952 0.9576 0.2132; neighbours 7 O at 2.21–2.44 Å
Pu ×2 at 0.1755 0.4303 0.2193; neighbours 7 O at 2.19–2.52 Å
P ×2 at 0.5199 0.2718 0.3903; neighbours 3 O at 1.52 Å, 1 C at 1.80 Å
P ×2 at 0.2755 0.0258 0.1863; neighbours 3 O at 1.52 Å, 1 C at 1.80 Å
P ×2 at 0.9787 0.2299 0.6272; neighbours 3 O at 1.52 Å, 1 C at 1.79 Å
P ×2 at 0.2298 0.4584 0.8297; neighbours 3 O at 1.52 Å, 1 C at 1.80 Å
H ×2 at 0.7079 0.2232 0.6233; neighbours 1 C at 1.09 Å
H ×2 at 0.8312 0.0795 0.5402; neighbours 1 C at 1.09 Å
H ×2 at 0.6940 0.4319 0.4386; neighbours 1 C at 1.09 Å
H ×2 at 0.5356 0.5477 0.3694; neighbours 1 C at 1.09 Å
H ×2 at 0.9368 0.2017 0.9521; neighbours 1 O at 0.97 Å
H ×2 at 0.3608 0.7540 0.0846; neighbours 1 O at 0.97 Å
H ×2 at 0.4987 0.6161 0.0752; neighbours 1 O at 0.97 Å
H ×2 at 0.9853 0.1833 0.1041; neighbours 1 O at 0.97 Å
C ×2 at 0.8048 0.1305 0.6363; neighbours 2 H at 1.09 Å, 2 P at 1.79 Å
C ×2 at 0.6274 0.4521 0.3528; neighbours 2 H at 1.09 Å, 2 P at 1.80 Å
O ×2 at 0.0761 0.6713 0.2589; neighbours 1 P at 1.52 Å, 1 Pu at 2.26 Å
O ×2 at 0.3864 0.3235 0.3086; neighbours 1 P at 1.52 Å, 1 Pu at 2.21 Å
O ×2 at 0.4511 0.0456 0.1780; neighbours 1 P at 1.52 Å, 1 Pu at 2.23 Å
O ×2 at 0.9352 0.4554 0.1693; neighbours 1 P at 1.52 Å, 1 Pu at 2.23 Å
O ×2 at 0.7340 0.0319 0.9458; neighbours 1 P at 1.52 Å, 1 Pu at 2.34 Å
O ×2 at 0.0372 0.3394 0.4620; neighbours 1 P at 1.52 Å, 1 Pu at 2.19 Å
O ×2 at 0.8940 0.8997 0.3288; neighbours 1 P at 1.52 Å, 1 Pu at 2.23 Å
O ×2 at 0.1709 0.1807 0.1937; neighbours 1 P at 1.53 Å, 1 Pu at 2.26 Å
O ×2 at 0.7721 0.7207 0.1603; neighbours 1 P at 1.53 Å, 1 Pu at 2.25 Å
O ×2 at 0.9056 0.1558 0.0635; neighbours 2 H at 0.97 Å, 1 Pu at 2.44 Å
O ×2 at 0.2910 0.4751 0.9593; neighbours 1 P at 1.53 Å, 1 Pu at 2.29 Å
O ×2 at 0.5500 0.7892 0.4346; neighbours 1 P at 1.53 Å, 1 Pu at 2.25 Å
O ×2 at 0.3887 0.6404 0.1307; neighbours 2 H at 0.97 Å, 1 Pu at 2.52 Å
The mysteries that surround him seem to be as endless as his powers - and his voice, a chorus of a hundred whispers that seem to echo between the physical world and the realm of the mind, speaks of confusions, too.
But do be aware, before you go forth - for its intentions and motivations are utterly alien to ours, just as all things eldritch are. It is impossible to grasp it, to empathize with it, to understand it - such a creature is inherently dangerous and unknowable in nature.
...yeah, well, that's what most people say about him, somehow - but I mean, seriously, isn't he really just a weirdo?
I mean, just look at him. Of all the names in the world, this eldritch abomination decides to go as - Jon? And not to mention how he just... never seems to know what's going on. Forgetting he can fly, rewiring the steering system in Gondo's spaceship (don't even ask), reciting The Night Has a Thousand Eyes during a stealth mission... the list goes on. Not as long as the other two, granted, but still.
And, he seems... quiet. Gentle, even. As though he is content to simply stay, a silent yet soothing presence, drifting behind the rest of them all.
But surely that thing must be EVIL - after all, he still follows the World-Takeover-ers and helps with their EVIL plans - indeed, he's never seen directly fighting, but he's probably just HIDING his power (because he doesn't want the superheroes to figure it out)!!
So yeah!! That's JON! Speaking of which, he's very very friendly too ("friendly" meaning "able to be friends with you" by the way), and he also has a lot of triangles and his summoning sigil has a 17-gon! Don't you want to be FRIENDS with him?
- Can semi-occasionally be found watering a plant in the hallway. The plant is a fake plastic plant.
- A few of Jon's common responses to someone saying "hi" are: spinning gently in the air, just straight up phasing through your hand, making the lights flicker, disappearing entirely, or saying “hi.”
- Jon's speech is often comprised of normal English words mixed with incomprehensible eldritch warbling.
What follows is a table of results that someone left in the text.
/*
Crystal structure (computed, from a machine-learned potential, ±3 kJ/mol per atom)

### Na5Ni2C2P2O14
Space group Pm (No. 6), 25 atoms in the conventional cell
Cell: a = 5.022 Å, b = 6.602 Å, c = 8.716 Å, β = 91.09 °
Na ×2 at 0.7557 0.7597 0.2589; neighbours 7 O at 2.32–2.79 Å
Na ×2 at 0.2488 0.2627 0.7359; neighbours 7 O at 2.27–2.78 Å
Na ×1 at 0.7702 0.5000 0.9238; neighbours 6 O at 2.27–2.64 Å
Ni ×1 at 0.2212 0.5000 0.3524; neighbours 6 O at 2.01–2.19 Å
Ni ×1 at 0.7852 0.0000 0.6547; neighbours 6 O at 1.89–2.10 Å
P ×1 at 0.2863 0.0000 0.4210; neighbours 4 O at 1.52–1.58 Å
P ×1 at 0.7101 0.5000 0.5858; neighbours 4 O at 1.52–1.55 Å
C ×1 at 0.2773 0.5000 0.0681; neighbours 3 O at 1.28 Å
C ×1 at 0.7181 0.0000 0.9210; neighbours 3 O at 1.22–1.31 Å
O ×1 at 0.6916 0.0000 0.0604; neighbours 1 C at 1.22 Å, 2 Na at 2.37 Å
O ×1 at 0.0488 0.5000 0.1321; neighbours 1 C at 1.29 Å, 1 Ni at 2.09 Å, 3 Na at 2.27–2.53 Å
O ×1 at 0.4856 0.5000 0.1560; neighbours 1 C at 1.28 Å, 1 Ni at 2.19 Å, 3 Na at 2.35–2.50 Å
O ×2 at 0.2208 0.8107 0.3289; neighbours 1 P at 1.52 Å, 1 Ni at 2.06 Å, 2 Na at 2.43–2.79 Å
O ×1 at 0.8462 0.5000 0.4316; neighbours 1 P at 1.52 Å, 1 Ni at 2.02 Å, 2 Na at 2.32 Å
O ×1 at 0.5930 0.0000 0.4626; neighbours 1 P at 1.58 Å, 1 Ni at 1.92 Å, 2 Na at 2.53 Å
O ×1 at 0.4061 0.5000 0.5594; neighbours 1 P at 1.54 Å, 1 Ni at 2.01 Å, 2 Na at 2.34 Å
O ×1 at 0.1400 0.0000 0.5758; neighbours 1 P at 1.55 Å, 1 Ni at 1.92 Å, 2 Na at 2.29 Å
O ×2 at 0.7885 0.3149 0.6854; neighbours 1 P at 1.55 Å, 1 Ni at 2.10 Å, 3 Na at 2.37–2.78 Å
O ×1 at 0.5262 0.0000 0.8179; neighbours 1 C at 1.31 Å, 1 Ni at 1.95 Å, 2 Na at 2.33 Å
O ×1 at 0.9476 0.0000 0.8520; neighbours 1 C at 1.31 Å, 1 Ni at 1.89 Å, 2 Na at 2.53 Å
O ×1 at 0.2958 0.5000 0.9222; neighbours 1 C at 1.28 Å, 4 Na at 2.27–2.64 Å
Volume 288.9 Å³ per formula unit, formation energy -4939 kJ/mol
*/
- dr^53f$ftfbnx??>d=+2@@@ychstttss oH sskkdkkjfjdjffjffjfjfsoisoisoi hEll0_((022874
- Has played Monopoly before.
Reference sheet
Click on the image below to show it in FULL SIZE in a NEW WINDOW!
A bunch of Jon pics! Click on the image below to show it in FULL SIZE in a NEW WINDOW!
Pics that are not drawn by me will be credited to the original artist.
Give Jon a headpat? 🥺
Jon receives 0 headpats from you in total.
yes I know Jon doesn't have a well-defined head but you get the idea